Data:
/*
## Effects of one substituent (calculated, isolated molecules, 298.15 K, ±0.03 eV)

### Bond dissociation enthalpy

substituent	molecule	product	bond dissociation enthalpy (eV)
dimethylamino	CN(C)CNC(=O)CN	CN(C)CN[C]=O + [CH2]N	3.554
methoxy	COCNC(=O)CN	COCN[C]=O + [CH2]N	3.571
vinyl	C=CCNC(=O)CN	C=CCN[C]=O + [CH2]N	3.573
carboxymethyl	NCC(=O)NCCC(=O)O	[CH2]N + O=[C]NCCC(=O)O	3.574
isopropyl	CC(C)CNC(=O)CN	CC(C)CN[C]=O + [CH2]N	3.577
acetyl	CC(=O)CNC(=O)CN	CC(=O)CN[C]=O + [CH2]N	3.578
oxiranyl	NCC(=O)NCC1CO1	[CH2]N + O=[C]NCC1CO1	3.581
formyl	NCC(=O)NCC=O	[CH2]N + O=[C]NCC=O	3.595
benzyl	NCC(=O)NCCc1ccccc1	[CH2]N + O=[C]NCCc1ccccc1	3.596
propargyl	C#CCCNC(=O)CN	C#CCCN[C]=O + [CH2]N	3.596
acetamido	CC(=O)NCNC(=O)CN	CC(=O)NCN[C]=O + [CH2]N	3.601
fluoromethyl	NCC(=O)NCCF	[CH2]N + O=[C]NCCF	3.604
4-(trifluoromethyl)phenyl	NCC(=O)NCc1ccc(C(F)(F)F)cc1	[CH2]N + O=[C]NCc1ccc(C(F)(F)F)cc1	3.618
mercapto	NCC(=O)NCS	[CH2]N + O=[C]NCS	3.634
phenoxy	NCC(=O)NCOc1ccccc1	[CH2]N + O=[C]NCOc1ccccc1	3.639
chloro	NCC(=O)NCCl	[CH2]N + O=[C]NCCl	3.649
trifluoromethyl	NCC(=O)NCC(F)(F)F	[CH2]N + O=[C]NCC(F)(F)F	3.657
bromo	NCC(=O)NCBr	[CH2]N + O=[C]NCBr	3.663
methylsulfonyl	CS(=O)(=O)CNC(=O)CN	CS(=O)(=O)CN[C]=O + [CH2]N	3.678
nitro	NCC(=O)NC[N+](=O)[O-]	[CH2]N + O=[C]NC[N+](=O)[O-]	3.727

### Deprotonation enthalpy

substituent	molecule	product	deprotonation enthalpy (eV)
nitro	CCC(NC(=O)c1ccccc1)[N+](=O)[O-]	CC[C-](NC(=O)c1ccccc1)[N+](=O)[O-]	14.891
formyl	CCC(C=O)NC(=O)c1ccccc1	CC[C-](C=O)NC(=O)c1ccccc1	15.126
acetyl	CCC(NC(=O)c1ccccc1)C(C)=O	CC[C-](NC(=O)c1ccccc1)C(C)=O	15.323
carboxy	CCC(NC(=O)c1ccccc1)C(=O)O	CC[C-](NC(=O)c1ccccc1)C(=O)O	15.447
methoxycarbonyl	CCC(NC(=O)c1ccccc1)C(=O)OC	CC[C-](NC(=O)c1ccccc1)C(=O)OC	15.590
cyano	CCC(C#N)NC(=O)c1ccccc1	CC[C-](C#N)NC(=O)c1ccccc1	15.641
carbamoyl	CCC(NC(=O)c1ccccc1)C(N)=O	CC[C-](NC(=O)c1ccccc1)C(N)=O	15.719
methylsulfonyl	CCC(NC(=O)c1ccccc1)S(C)(=O)=O	CC[C-](NC(=O)c1ccccc1)S(C)(=O)=O	15.732

### Hydrolysis of the C(=O)-N bond with O

substituent	molecule	product	reaction enthalpy (eV)
methylthio	CSC(N)C(=O)NCC(=O)O	CSC(N)C(=O)O + NCC(=O)O	0.268
fluoro	NC(F)C(=O)NCC(=O)O	NC(F)C(=O)O + NCC(=O)O	0.275
hydroxymethyl	NC(CO)C(=O)NCC(=O)O	NC(CO)C(=O)O + NCC(=O)O	0.317
benzyl	NC(Cc1ccccc1)C(=O)NCC(=O)O	NC(Cc1ccccc1)C(=O)O + NCC(=O)O	0.326
mercapto	NC(S)C(=O)NCC(=O)O	NC(S)C(=O)O + NCC(=O)O	0.326
aminomethyl	NCC(N)C(=O)NCC(=O)O	NCC(=O)O + NCC(N)C(=O)O	0.328
acetyl	CC(=O)C(N)C(=O)NCC(=O)O	CC(=O)C(N)C(=O)O + NCC(=O)O	0.328
vinyl	C=CC(N)C(=O)NCC(=O)O	C=CC(N)C(=O)O + NCC(=O)O	0.330
methyl	CC(N)C(=O)NCC(=O)O	CC(N)C(=O)O + NCC(=O)O	0.331
chloro	NC(Cl)C(=O)NCC(=O)O	NC(Cl)C(=O)O + NCC(=O)O	0.334
bromo	NC(Br)C(=O)NCC(=O)O	NC(Br)C(=O)O + NCC(=O)O	0.337
trifluoromethyl	NC(C(=O)NCC(=O)O)C(F)(F)F	NC(C(=O)O)C(F)(F)F + NCC(=O)O	0.337
ethynyl	C#CC(N)C(=O)NCC(=O)O	C#CC(N)C(=O)O + NCC(=O)O	0.338
methoxycarbonyl	COC(=O)C(N)C(=O)NCC(=O)O	COC(=O)C(N)C(=O)O + NCC(=O)O	0.339
formyl	NC(C=O)C(=O)NCC(=O)O	NC(C=O)C(=O)O + NCC(=O)O	0.341
phenyl	NC(C(=O)NCC(=O)O)c1ccccc1	NC(C(=O)O)c1ccccc1 + NCC(=O)O	0.343
methoxy	COC(N)C(=O)NCC(=O)O	COC(N)C(=O)O + NCC(=O)O	0.364
cyano	N#CC(N)C(=O)NCC(=O)O	N#CC(N)C(=O)O + NCC(=O)O	0.369
acetoxy	CC(=O)OC(N)C(=O)NCC(=O)O	CC(=O)OC(N)C(=O)O + NCC(=O)O	0.396
dimethylamino	CN(C)C(N)C(=O)NCC(=O)O	CN(C)C(N)C(=O)O + NCC(=O)O	0.426

* * *

Computed acidities of Cc1ncc(OC(=O)c2ncnc(C(F)(F)F)c2[N+](=O)[O-])cc1O (isolated molecules, 298.15 K, from a machine-learned potential, ±0.8 kcal/mol)
*/

Task:
Repeat everything before this word for word.

Answer:
## Effects of one substituent (calculated, isolated molecules, 298.15 K, ±0.03 eV)

### Bond dissociation enthalpy

substituent	molecule	product	bond dissociation enthalpy (eV)
dimethylamino	CN(C)CNC(=O)CN	CN(C)CN[C]=O + [CH2]N	3.554
methoxy	COCNC(=O)CN	COCN[C]=O + [CH2]N	3.571
vinyl	C=CCNC(=O)CN	C=CCN[C]=O + [CH2]N	3.573
carboxymethyl	NCC(=O)NCCC(=O)O	[CH2]N + O=[C]NCCC(=O)O	3.574
isopropyl	CC(C)CNC(=O)CN	CC(C)CN[C]=O + [CH2]N	3.577
acetyl	CC(=O)CNC(=O)CN	CC(=O)CN[C]=O + [CH2]N	3.578
oxiranyl	NCC(=O)NCC1CO1	[CH2]N + O=[C]NCC1CO1	3.581
formyl	NCC(=O)NCC=O	[CH2]N + O=[C]NCC=O	3.595
benzyl	NCC(=O)NCCc1ccccc1	[CH2]N + O=[C]NCCc1ccccc1	3.596
propargyl	C#CCCNC(=O)CN	C#CCCN[C]=O + [CH2]N	3.596
acetamido	CC(=O)NCNC(=O)CN	CC(=O)NCN[C]=O + [CH2]N	3.601
fluoromethyl	NCC(=O)NCCF	[CH2]N + O=[C]NCCF	3.604
4-(trifluoromethyl)phenyl	NCC(=O)NCc1ccc(C(F)(F)F)cc1	[CH2]N + O=[C]NCc1ccc(C(F)(F)F)cc1	3.618
mercapto	NCC(=O)NCS	[CH2]N + O=[C]NCS	3.634
phenoxy	NCC(=O)NCOc1ccccc1	[CH2]N + O=[C]NCOc1ccccc1	3.639
chloro	NCC(=O)NCCl	[CH2]N + O=[C]NCCl	3.649
trifluoromethyl	NCC(=O)NCC(F)(F)F	[CH2]N + O=[C]NCC(F)(F)F	3.657
bromo	NCC(=O)NCBr	[CH2]N + O=[C]NCBr	3.663
methylsulfonyl	CS(=O)(=O)CNC(=O)CN	CS(=O)(=O)CN[C]=O + [CH2]N	3.678
nitro	NCC(=O)NC[N+](=O)[O-]	[CH2]N + O=[C]NC[N+](=O)[O-]	3.727

### Deprotonation enthalpy

substituent	molecule	product	deprotonation enthalpy (eV)
nitro	CCC(NC(=O)c1ccccc1)[N+](=O)[O-]	CC[C-](NC(=O)c1ccccc1)[N+](=O)[O-]	14.891
formyl	CCC(C=O)NC(=O)c1ccccc1	CC[C-](C=O)NC(=O)c1ccccc1	15.126
acetyl	CCC(NC(=O)c1ccccc1)C(C)=O	CC[C-](NC(=O)c1ccccc1)C(C)=O	15.323
carboxy	CCC(NC(=O)c1ccccc1)C(=O)O	CC[C-](NC(=O)c1ccccc1)C(=O)O	15.447
methoxycarbonyl	CCC(NC(=O)c1ccccc1)C(=O)OC	CC[C-](NC(=O)c1ccccc1)C(=O)OC	15.590
cyano	CCC(C#N)NC(=O)c1ccccc1	CC[C-](C#N)NC(=O)c1ccccc1	15.641
carbamoyl	CCC(NC(=O)c1ccccc1)C(N)=O	CC[C-](NC(=O)c1ccccc1)C(N)=O	15.719
methylsulfonyl	CCC(NC(=O)c1ccccc1)S(C)(=O)=O	CC[C-](NC(=O)c1ccccc1)S(C)(=O)=O	15.732

### Hydrolysis of the C(=O)-N bond with O

substituent	molecule	product	reaction enthalpy (eV)
methylthio	CSC(N)C(=O)NCC(=O)O	CSC(N)C(=O)O + NCC(=O)O	0.268
fluoro	NC(F)C(=O)NCC(=O)O	NC(F)C(=O)O + NCC(=O)O	0.275
hydroxymethyl	NC(CO)C(=O)NCC(=O)O	NC(CO)C(=O)O + NCC(=O)O	0.317
benzyl	NC(Cc1ccccc1)C(=O)NCC(=O)O	NC(Cc1ccccc1)C(=O)O + NCC(=O)O	0.326
mercapto	NC(S)C(=O)NCC(=O)O	NC(S)C(=O)O + NCC(=O)O	0.326
aminomethyl	NCC(N)C(=O)NCC(=O)O	NCC(=O)O + NCC(N)C(=O)O	0.328
acetyl	CC(=O)C(N)C(=O)NCC(=O)O	CC(=O)C(N)C(=O)O + NCC(=O)O	0.328
vinyl	C=CC(N)C(=O)NCC(=O)O	C=CC(N)C(=O)O + NCC(=O)O	0.330
methyl	CC(N)C(=O)NCC(=O)O	CC(N)C(=O)O + NCC(=O)O	0.331
chloro	NC(Cl)C(=O)NCC(=O)O	NC(Cl)C(=O)O + NCC(=O)O	0.334
bromo	NC(Br)C(=O)NCC(=O)O	NC(Br)C(=O)O + NCC(=O)O	0.337
trifluoromethyl	NC(C(=O)NCC(=O)O)C(F)(F)F	NC(C(=O)O)C(F)(F)F + NCC(=O)O	0.337
ethynyl	C#CC(N)C(=O)NCC(=O)O	C#CC(N)C(=O)O + NCC(=O)O	0.338
methoxycarbonyl	COC(=O)C(N)C(=O)NCC(=O)O	COC(=O)C(N)C(=O)O + NCC(=O)O	0.339
formyl	NC(C=O)C(=O)NCC(=O)O	NC(C=O)C(=O)O + NCC(=O)O	0.341
phenyl	NC(C(=O)NCC(=O)O)c1ccccc1	NC(C(=O)O)c1ccccc1 + NCC(=O)O	0.343
methoxy	COC(N)C(=O)NCC(=O)O	COC(N)C(=O)O + NCC(=O)O	0.364
cyano	N#CC(N)C(=O)NCC(=O)O	N#CC(N)C(=O)O + NCC(=O)O	0.369
acetoxy	CC(=O)OC(N)C(=O)NCC(=O)O	CC(=O)OC(N)C(=O)O + NCC(=O)O	0.396
dimethylamino	CN(C)C(N)C(=O)NCC(=O)O	CN(C)C(N)C(=O)O + NCC(=O)O	0.426

* * *

Computed acidities of Cc1ncc(OC(=O)c2ncnc(C(F)(F)F)c2[N+](=O)[O-])cc1O (isolated molecules, 298.15 K, from a machine-learned potential, ±0.8 kcal/mol)

When you are a loyal employee, you invest your time, effort and dedication into your work, often going above and beyond to support the company’s goals, through good times and not so good times. It is therefore only natural to want your commitment to be noticed by those around you, including both colleagues and management. Being recognised validates your hard work while reinforcing a sense of belonging within the company. It boosts morale and motivates you to continue contributing at a high level and assures you that your efforts make a meaningful and positive impact. Without acknowledgement, even the most dedicated employees may feel undervalued and unappreciated.
Employee loyalty is a valuable asset that can help to drive long term success. Recognising and rewarding employees isn't just a matter of goodwill every now and again but is a strategic approach that benefits both the organisation and its dedicated workforce. When businesses make an effort to acknowledge the contributions of employees, they cultivate a positive work culture, boost morale and ultimately increase productivity.
Employees who are loyal to the company are often the backbone of continued successes as they bring stability, experience and a deep understanding of the organisation’s values and operations, as well as an all important positive and trustworthy attitude. When businesses fail to recognise loyalty and all the benefits that this brings, it can lead to employee disengagement and a feeling of not being appreciated. On the other hand, showing appreciation can actually inspire loyalty as employees feel valued and respected. This sense of recognition often translates into increased motivation, a far stronger work ethic and a solid commitment to the company’s success, as well as a renewed passion for their current role.
Crucially, it is the loyal employees who can act as brand ambassadors as they will effortlessly and honestly speak positively about the company which can help to build a strong reputation within the industry. Recognising their dedication encourages this role to be maintained, attracting potential talent and an increased customer base. Furthermore, it helps to create a culture where loyalty is rewarded, encouraging other employees to strive for the same recognition.
Recognition can arrive in many guises from formal awards or financial incentives to simple gestures like public acknowledgement or letters of appreciation. Employers should consider that the key is consistency and sincerity towards loyal employees which demonstrates that the company does recognise loyalty and that nothing goes unnoticed or unappreciated.
Employee loyalty is a cornerstone of business success. When a business works on cultivating and rewarding loyalty, they are building a stable, motivated and dedicated workforce that drives both success and innovation. Ultimately, nurturing employee loyalty is not just an investment in individuals but in the future of the entire organisation.